Activities of Daily Living in Pilates as Motivation

by Gwen Miller

We all know that Pilates is great cross-training for many activities, working on balanced muscle development, core strength, mobility and stability that are crucial for long-term health of all the joints in the body – including the spine.

All of these things are facts, but they are not necessarily motivational.  How can we use Activities of Daily Living (ADLs) as motivation for our clients?

A long-term client fractured her kneecap in a fall several weeks ago.  She has always been able to get up and down from the floor with relative ease by kneeling and then standing using a lunge.  Since her injury, she cannot kneel on the affected side, nor generate enough power to stand with the healing leg in front. So we have to find a new strategy for her. This is important to her for maintaining independence, as she is in her eighties and lives alone. The new strategy we are working on is building the foundational strength for her to use a variation of Seated Twist as a way to rise up from sitting on the floor. This is considered a Super Advanced exercise in my Balanced Body manual, yet my eighty-something client now has the goal of accomplishing it to help her continue to live independently and confidently. Now push-ups and squats are not just exercises to tone the body, but essential for maintaining her independence. 

I believe that we need to find out what is most important to our clients, and then relate the exercises or programs to those activities. It’s about finding their “why” and relating Pilates exercises to functional movements and activities. When we help our clients see how Pilates carries over into their everyday lives, we can help them develop motivation for their personal practices and improve results.

Unrelated to the page above, a data listing:
Computed conformers of CO/C(CCO)=N\CN(C)C (gas phase, atoms numbered as in the SMILES, hydrogens last, machine-learned potential, ±0.1 kcal/mol):

conformer,shape,energy above the lowest (kcal/mol)
1,C1-O2-C3-C4 0°; O2-C3-C4-C5 -173°; C3-C4-C5-O6 -62°; C4-C5-O6-H19 62°; C3-N7-C8-N9 -176°; hydrogen bond O6-H···N7 2.05 Å,0.00
2,C1-O2-C3-C4 -3°; O2-C3-C4-C5 177°; C3-C4-C5-O6 63°; C4-C5-O6-H19 -64°; C3-N7-C8-N9 175°; hydrogen bond O6-H···N7 2.08 Å,0.96
3,C1-O2-C3-C4 0°; O2-C3-C4-C5 -173°; C3-C4-C5-O6 -62°; C4-C5-O6-H19 63°; C3-N7-C8-N9 -105°; hydrogen bond O6-H···N7 2.04 Å,1.28
4,C1-O2-C3-C4 2°; O2-C3-C4-C5 -176°; C3-C4-C5-O6 -63°; C4-C5-O6-H19 63°; C3-N7-C8-N9 171°; hydrogen bond O6-H···N7 2.08 Å,1.48
5,C1-O2-C3-C4 0°; O2-C3-C4-C5 -180°; C3-C4-C5-O6 -180°; C4-C5-O6-H19 180°; C3-N7-C8-N9 -180°,3.61

-----

**Computed electron affinities of radicals (gas phase, 298.15 K, from a machine-learned potential, ±2 kJ/mol)**

radical: anion | electron affinity (kJ/mol)
[NH]c1ccc(C=N)cc1: N=Cc1ccc([NH-])cc1 | 208.4

-----

Relaxed molecules: computed positions (bohr); atoms in the order of the SMILES, hydrogens last

C1: at (-1.068, -7.621, -0.740)
C2: at (-1.181, -5.159, -0.159)
C3: at (0.837, -3.439, -0.860)
C4: at (0.951, -0.918, -0.426)
B5: at (3.338, 0.583, -1.366)
O6: at (3.890, 3.010, -0.752)
O7: at (5.007, -0.691, -2.869)
C8: at (-1.151, 0.370, 0.920)
O9: at (-2.088, -0.439, 2.858)
C10: at (-2.206, 2.795, -0.225)
C11: at (-2.236, 4.885, 1.719)
O12: at (0.346, 5.506, 2.228)
H13: at (0.542, -8.394, -1.735)
H14: at (-2.564, -8.908, -0.223)
H15: at (-2.782, -4.418, 0.870)
H16: at (2.396, -4.278, -1.895)
H17: at (2.740, 3.864, 0.384)
H18: at (6.444, 0.345, -3.256)
H19: at (-4.139, 2.380, -0.810)
H20: at (-1.150, 3.381, -1.891)
H21: at (-3.229, 6.543, 1.001)
H22: at (-3.163, 4.211, 3.430)
H23: at (0.465, 6.391, 3.802)

Bonds of each atom but hydrogen, with their lengths:
C1: C2 2.532, H13 2.044, H14 2.040
C2: C1 2.532, C3 2.743, H15 2.042
C3: C2 2.743, C4 2.561, H16 2.051
C4: C3 2.561, B5 2.972, C8 2.809
B5: C4 2.972, O6 2.564, O7 2.582
O6: B5 2.564, H17 1.828
O7: B5 2.582, H18 1.813
C8: C4 2.809, O9 2.300, C10 2.882
O9: C8 2.300
C10: C8 2.882, C11 2.854, H19 2.062, H20 2.058
C11: C10 2.854, O12 2.704, H21 2.062, H22 2.059
O12: C11 2.704, H23 1.810

Double bonds: C1=C2, C3=C4, C8=O9

SMILES: C=C/C=C(/B(O)O)C(=O)CCO


C1: at (2.796, 2.946, -3.988)
C2: at (2.798, 2.621, -1.468)
C3: at (0.123, 2.356, -0.527)
C4: at (-0.349, -0.024, 0.980)
C5: at (-1.231, 0.089, 3.455)
C6: at (-1.654, -2.113, 4.832)
C7: at (-1.195, -4.454, 3.740)
C8: at (-0.315, -4.584, 1.263)
C9: at (0.104, -2.386, -0.106)
C10: at (-1.386, 2.537, -2.936)
C11: at (0.179, 2.895, -4.905)
H12: at (4.438, 3.205, -5.169)
H13: at (4.424, 2.549, -0.239)
H14: at (-0.331, 3.982, 0.674)
H15: at (-1.588, 1.912, 4.312)
H16: at (-2.337, -1.994, 6.754)
H17: at (-1.520, -6.166, 4.806)
H18: at (0.044, -6.400, 0.399)
H19: at (0.788, -2.483, -2.031)
H20: at (-3.418, 2.396, -2.990)
H21: at (-0.373, 3.112, -6.857)

Bonds of each atom but hydrogen, with their lengths:
C1: C2 2.541, C11 2.773, H12 2.039
C2: C1 2.541, C3 2.848, H13 2.039
C3: C2 2.848, C4 2.856, C10 2.848, H14 2.072
C4: C3 2.856, C5 2.630, C9 2.639
C5: C4 2.630, C6 2.631, H15 2.046
C6: C5 2.631, C7 2.624, H16 2.043
C7: C6 2.624, C8 2.632, H17 2.043
C8: C7 2.632, C9 2.623, H18 2.043
C9: C4 2.639, C8 2.623, H19 2.045
C10: C3 2.848, C11 2.541, H20 2.038
C11: C1 2.773, C10 2.541, H21 2.040

Double bonds: C1=C2, C10=C11

The “why” that I am talking about is more powerful than a surface result. The “why” is deeper, and gets to the root of what is really valuable to a person.  Perhaps a flat belly as an aesthetic result is desirable, but why?  The person may relate this aesthetic to being better liked, accepted or loved, or it may be a symbol of health to them.  Enhanced mobility may be a desired result for simple yet important reasons such as putting on a pair of shoes easily, or getting close to the floor to play with a child.  When we are teaching 1:1 sessions, it is much easier to query the “why” and address it when teaching.

When teaching group classes, I pick ADLs that resonate with the students in the class.  Younger students may resonate more with sports, work, or young family-life examples; middle-aged students with work, preservation of health, and energy; and older students with daily functional tasks and maintaining their independence as they age.  In a mixed class, I may mention running, and also walking, by saying something like “Lunges help improve mobility of the hips and ankles for running, walking or hiking.”

Some exercises are obviously similar to ADLs or sports, but we can always correlate some aspect of the movement, muscles being worked, or skill they are learning, to the client’s desired result in any exercise we teach, even if there is not an obvious similarity.

I correlate the mat Side Series to gait.  I ask my students to place the palm of their hand on the side of their pelvis and see if they can feel their muscles working.  I explain that these are muscles that keep their pelvis level as we move from two legs to one leg when walking.

When I’m teaching Archer on the Reformer, I joke that “we wouldn’t look away from the target if we were actually drawing a bow and arrow, but if we think about the functionality of this exercise, this is how we look behind us as we back out of a parking spot.”  Single-arm rotational pulling applies to any rotational sport (which is really all sports, if you think about it), especially throwing and racquet sports.  Double-arm rotations correlate to carry-and-transfer tasks as well as rotational sports like golf.

Arm work facing to the side or back relates to ADLs that involve reaching and pulling.  Lifting plates into and out of a cabinet, pulling weeds in a garden, starting a lawn mower; these all require integration of the trunk and arms, and we teach these skills in Pilates.  When we teach using real-life examples, we plant ideas in our clients’ minds that give the added benefit of recall during daily life.  We can help our clients understand, through real-life examples, that the integration of their trunk and arms also helps prevent shoulder overuse injuries.

Push Ups and arm work facing front relate to ADLs that involve reaching and pushing.  One of my favorite (and most dramatic) ways to teach the importance of the Push Up happened one day when I challenged my class to do 20 pushups every day as homework.  I said “do you know why I’m so passionate about Push Ups?” then proceeded to “fall” to the floor and said “what do you have to be able to do if you fall down?” demonstrating that the first action of rising back up from the floor is a Push Up.  

“How many squats do you do every day?” I ask my classes.  New students have to think about it.  More experienced ones know what I’m talking about; every time you get up and down from sitting, every time you use a toilet…these are all squats.  I tell my clients that they always want to be able to get out of a chair without using their arms, so they need to practice squats at home.  I have my classes do squats on the floor, with the Reformer carriage (sprung to be stable) behind them, plie squats facing the foot bar as if it were a ballet barre, and on the Reformer as a Side Split series variation.

Fun facts to tell your classes:

-- a data listing --
____________
A distorted molecule: calculated positions (Å), displacements from the relaxed shape (Å), forces (eV/Å, ±0.009) and work on the way back, half of force times distance (eV); atoms in the order of the SMILES, hydrogens last

C=CO[C@H](/C=C/[S@](C)=O)[C@@H]1CO1

atom  x (Å)   y (Å)   z (Å)   dx (Å)  dy (Å)  dz (Å)  Fx (eV/Å)  Fy (eV/Å)  Fz (eV/Å)  work (eV)
C1    2.776   0.966   0.710   0.042   -0.056  0.017   0.066      4.918      -3.188     0.163
C2    2.323   -0.155  1.135   0.037   -0.023  -0.048  -1.091     -3.020     2.144      0.037
O3    1.265   -0.926  0.666   -0.030  -0.002  -0.026  1.260      -0.052     2.097      0.046
C4    0.680   -0.607  -0.511  -0.063  -0.037  0.055   3.410      1.857      -4.375     0.262
C5    -0.263  0.522   -0.530  0.047   0.029   -0.052  -1.033     -0.154     4.197      0.136
C6    -0.697  0.990   0.683   0.036   -0.046  0.025   -0.442     0.939      -1.778     0.052
S7    -1.963  2.310   0.625   0.000   -0.002  0.027   0.245      -0.550     -1.111     0.014
C8    -3.211  1.393   1.518   -0.010  -0.022  -0.028  0.795      -0.458     1.226      0.016
O9    -2.483  2.404   -0.786  -0.025  0.016   0.008   0.582      -0.111     1.042      0.004
C10   0.142   -1.818  -1.120  -0.012  0.019   0.013   -0.008     -2.729     -2.580     0.043
C11   0.965   -2.760  -2.043  0.055   -0.112  0.036   0.213      10.467     1.513      0.553
O12   -0.172  -1.752  -2.540  -0.036  0.023   -0.016  1.679      -1.301     1.960      0.061
H13   2.287   1.506   -0.216  -0.029  0.004   -0.038  1.037      -1.216     1.907      0.054
H14   3.525   1.610   1.225   -0.021  0.099   0.020   -0.548     -1.181     -0.371     0.056
H15   2.734   -0.602  2.054   0.035   -0.027  -0.024  -0.400     0.019      -0.639     0.000
H16   1.532   -0.314  -1.298  -0.008  -0.074  -0.057  -1.280     -0.264     1.384      0.025
H17   -0.799  0.787   -1.395  -0.033  -0.018  0.016   -0.317     0.427      -1.119     0.008
H18   -0.325  0.801   1.691   -0.006  -0.003  0.060   0.144      -0.231     -0.492     0.015
H19   -2.823  1.147   2.553   -0.015  -0.045  0.016   -0.523     0.416      -1.075     0.014
H20   -4.048  2.071   1.550   0.021   0.007   -0.073  -0.397     -0.082     0.168      0.011
H21   -3.420  0.466   0.987   0.029   -0.038  -0.018  -0.118     0.149      -0.097     0.004
H22   -0.584  -2.284  -0.486  0.027   0.020   0.037   -0.672     -0.452     0.029      0.013
H23   0.673   -3.651  -2.182  -0.018  0.053   -0.010  -1.772     -6.510     -0.913     0.152
H24   1.952   -2.328  -2.313  0.042   0.009   0.041   -0.828     -0.882     0.070      0.020

Sum of the work: 1.757 eV. Energy above the relaxed shape: 1.790 eV


Acidities, calculated (gas phase, 298.15 K, ±0.02 eV):

C=CC1CC(=O)N(C)C1:

ion formed: atom | deprotonation enthalpy (eV)
C=CC1[CH-]C(=O)N(C)C1: C | 16.112

C=CC1CC(=O)N(N)C1:

C=CC1[CH-]C(=O)N(N)C1: C | 15.933
C=CC1CC(=O)N([NH-])C1: N | 16.184

C=CC1CC(=O)N(O)C1:

C=CC1CC(=O)N([O-])C1: O | 15.405
C=CC1[CH-]C(=O)N(O)C1: C | 15.609

C=CN1CC(C)CC1=O:

C=CN1CC(C)[CH-]C1=O: C | 15.903

C=CN1CC(F)CC1=O:

C=CN1CC(F)[CH-]C1=O: C | 15.358

C=CN1CC(O)CC1=O:

C=CN1CC(O)[CH-]C1=O: C | 15.450
C=CN1CC([O-])CC1=O: O | 15.581


## Proton affinities (computed, isolated molecules, 298.15 K, from a machine-learned potential, ±2 kJ/mol)

### CC(C)(C)COC(=S)CC(N)=O

ion formed	atom	proton affinity (kJ/mol)
CC(C)(C)COC(=S)CC(N)=[OH+]	O	909
CC(C)(C)COC(=[SH+])CC(N)=O	S	864

### COC(=O)c1cc(SC)[nH]n1

ion formed	atom	proton affinity (kJ/mol)
____________
Back to the page.

  • If you can stand on one leg for 5 seconds, you have reduced your chance of an injurious fall; if you can do it for 10 seconds, statistically you will live longer.
  • Quad strength is equated to longevity.
  • You can regain lost height and appear slimmer by improving your posture.

Scary facts to tell your classes:

  • If a person does nothing about muscle loss, sarcopenia, they can lose 50% of their muscle mass between the ages of 40 and 80.
  • 18-33% of elderly people who have to enter a nursing home after a hip fracture die within a year.

So, let’s keep our people motivated with ADLs!